Duck Dynasty Debate

Dec 20th 2013

I’ve only watched the show a handful of times…but when I watched it I liked it. I’m not sure why, but perhaps it’s because they seem somewhat close to my version of normal. They try to follow their convictions, which at least in some measure are similar to mine, not always getting it right. They love family and annoy family.  They pray at the dinner table and their family is multi-generational and fiercely loyal. It is no surprise that the whole family is standing with Phil.

Pasted in at this point: calculated results
Electron affinities of radicals (calculated, gas phase, 298.15 K, from a machine-learned potential, ±0.02 eV):

radical	anion	electron affinity (eV)
N#C[C]1CCCC(Br)C1	N#C[C-]1CCCC(Br)C1	1.721
c1ccc2c3c(nnc2c1)CC[N]C3	c1ccc2c3c(nnc2c1)CC[N-]C3	1.402
O=C[CH]CC(F)Cl	O=C[CH-]CC(F)Cl	2.309

So on the one hand I find myself interested in the Duck Dynasty Debate because I’ve enjoyed Duck Dynasty.  On the other hand I find myself interested because the topics of homosexuality, sex, and marriage are critical for the church and it’s interaction with the culture.  Let me make a few random clarifying thoughts first.

1. This is not a First Amendment issue. Read the First Amendment. The government is not at work here limiting the right of Phil Robertson’s speech. The First Amendment doesn’t magically erase the consequences of our free speech and if one of those consequences is the loss of Phil’s job, I believe that’s A&E’s right. Just like I believe it is the right of a church to fire someone who begins to express a stand that goes against their deeply held beliefs.

2. While this is not a First Amendment issue, it is a deeper example of the state of our culture.  We are quick to speak, quick to anger and slow to listen. (James 1:19).  Whether the debate is between right and left, Republican and Democrat, Christian and homosexual,  or Duck Dynasty and A&E, we are too often intolerant of those who disagree with us. From boycotts to petitions to calls for someone’s job our goal is to win rather than understand. And let’s be honest, from Christians boycotting Disney to Starbucks boycotting Willow Creek’s church leadership event, both sides love a good boycott.

3. It took about 700 names on a petition to Starbucks CEO Howard Schultz, for him to pull out of Willow Creek Community Church’s leadership summit.  The “Stand with Phil Robertson” facebook page is nearing 1.5 million likes and 300,000+ petition signatures.  Probably more important to A&E is that the Robertson’s are standing with Phil. It will be interesting to see what A&E does.  What they do will be an indication of whether they are more convicted about money or about the morality of homosexuality.

[simulation data, not part of this page]
'''
Molecules in contact, computed (gas phase, best geometry found, against the relaxed molecules far apart, ±0.1 kcal/mol)

pair                              energy gained on contact (kcal/mol)  closest contact
NCCC(N)=S with bromomethane, CBr  5.1                                  H···H 2.50 Å

19
NCCC(N)=S and CBr, energy gained on contact 5.1 kcal/mol
N 2.055 -0.387 0.340
C 1.584 0.823 1.025
C 0.077 0.993 0.869
C -0.429 1.261 -0.532
N 0.280 0.703 -1.514
S -1.802 2.144 -0.797
H 1.600 -1.205 0.729
H 3.050 -0.504 0.470
H 1.813 0.819 2.094
H 2.098 1.679 0.585
H -0.270 1.808 1.498
H -0.421 0.087 1.227
H -0.021 0.851 -2.462
H 1.093 0.139 -1.281
C -2.268 -1.739 -0.554
Br -1.002 -2.764 0.506
H -3.212 -2.266 -0.514
H -1.880 -1.693 -1.563
H -2.347 -0.748 -0.124
'''

4. I don’t think it should have been a surprise to A&E that Phil Robertson has traditional views regarding marriage and homosexuality. I also don’t think it should have been a surprise that if asked, he would say what he thinks without regard to what others think about what he says. I’ve only watched the show a few times and I know that.  On the other hand, I would be surprised and a bit bummed if someone at Calvary used the language that Phil used. I do believe that his heart is to “love his neighbor” but I also believe that some of the language that Phil used doesn’t communicate that love well.

5. I don’t believe I can fully know Phil’s heart or mind on this issue when it is only communicated through a news article. As I’ve read through the articles and responses it’s interesting to read which comments some articles focus on and which ones they leave out.  Again if the goal is to win rather than understand, that’s what we do.

6. I believe that one of our deepest cultural sins is greed…and I believe that the sexual mess we find ourselves in is a symptom of that greed.  And yes I do believe that our culture is a mess sexually, but that mess goes far beyond the issue of homosexuality.

So.  For the last few months the Calvary staff has been reading two books and a paper I wrote on the church’s response to homosexuality.  The two books are “Washed and Waiting” by Wesley Hill and “Is God Anti-Gay” by Sam Allberry.  Both men struggle with same sex attraction. Both men have a conviction that their surrender to God involves living a celibate life.  I have found both books helpful but even more importantly I have been so grateful — and even a little bit proud — to lead a staff that is so passionate about loving others with grace and truth.  To do that we must be slow to speak, quick to listen and slow to anger. To do that our ultimate goal must be to love rather than to win.

In the end God wins but from the beginning God has loved.